Cornerstone is fortunate to have an incredible psychology department made up of amazing programs, fantastic teachers and, of course, dedicated students. Cameron Whan is currently a double major in child and adolescent services and creativity and innovation with plans to graduate in spring 2022. The classes, professors and community at Cornerstone University have helped him to progress and learn in his college years, and with his time at Cornerstone coming to a close, he is excited to go wherever God leads him next.
Cameron first felt called to psychology during high school. Much of his interest in the field was inspired by family friend Dr. Nicole McDonald, who just so happens to be one of Cornerstone’s own professors of psychology.
“I view her as a mentor,” Cameron explained. “She has helped me a lot, especially with what I wanted to do in the psychological field.”
Cornerstone’s psychology classes cover many areas of the field, which allowed Cameron to more fully consider which facet interested him most. The child psychology and development courses were among his favorites. Winter of 2020 brought Cameron the opportunity to take Play and Story Therapy with Dr. McDonald. The class not only furthered his knowledge of psychology but also connected to his second major in creativity and innovation.
“We talked about [the influence of] play in our CIHI classes,” Cameron said. “It showed me how I can incorporate play in therapy as part of my career.”
Some classes have been more challenging than others. For Cameron, one of these classes was Statistics and Research. It wasn’t an area that had originally interested him. When deciding on psychology as a major, he hadn’t thought the research side of psychology was something he would consider doing. However, throughout the course of the class, he discovered the importance of it and how the knowledge will actually be a regular part of his career.
College often pushes you out of your comfort zone to encourage growth. So we are fortunate to have a team of skilled professors to support each student along the way.
“My professors stressed that if there was something I wanted to do, then they would help find resources so I could pursue it,” said Cameron.
Because of their own experiences in the field, Cornerstone professors across departments have connections to help students network as well. This helped Cameron find an internship as a community living service provider. He was able to spend time with individuals with autism, interacting in social activities and honing life skills. Although it started as his practicum class requirement, the experience developed into an ongoing job where he was able to continue his work. The job allowed him to see growth from a new perspective.
“We aim for as much growth as we can but also understand that the process is unique for each individual. It has been cool to see how much growth someone can have but also know that each person will still pursue it once I am gone,” said Cameron.
The practicum and following job were a great prelude for Cameron as he hopes to move on to clinical psychology where he can specialize in working with autistic people.
[numbers from a calculation, not part of this article]
=====
Relaxed crystal structure (calculated, ±0.7 kcal/mol per atom)

Mg3Cu2Si4O14
Space group C2/c (No. 15), 92 atoms in the conventional cell
Cell: a = 16.884 Å, b = 7.538 Å, c = 9.818 Å, β = 125.02 °
Mg ×8 at 0.1653 0.9020 0.3764; neighbours 5 O at 1.96–2.24 Å
Mg ×4 at 0.0000 0.3943 0.7500; neighbours 4 O at 1.96–1.99 Å
Cu ×4 at 0.0000 0.7800 0.7500; neighbours 4 O at 1.82–1.90 Å
Cu ×4 at 0.0000 0.0000 0.5000; neighbours 6 O at 1.83–2.43 Å
Si ×8 at 0.8173 0.7466 0.8034; neighbours 4 O at 1.59–1.63 Å
Si ×8 at 0.3822 0.1264 0.3951; neighbours 4 O at 1.61–1.64 Å
O ×8 at 0.0723 0.7445 0.1818; neighbours 1 Si at 1.62 Å, 2 Mg at 1.99–2.02 Å, 1 Cu at 2.43 Å
O ×8 at 0.9345 0.0491 0.0929; neighbours 2 Cu at 1.82 Å, 1 Mg at 2.18 Å
O ×8 at 0.0461 0.4069 0.4074; neighbours 1 Si at 1.61 Å, 1 Cu at 1.90 Å, 1 Mg at 1.96 Å
O ×8 at 0.1139 0.0938 0.1858; neighbours 1 Si at 1.63 Å, 1 Cu at 1.87 Å, 1 Mg at 2.12 Å
O ×8 at 0.7855 0.2911 0.8697; neighbours 2 Si at 1.62 Å
O ×8 at 0.1478 0.4455 0.2162; neighbours 2 Si at 1.62–1.64 Å
O ×8 at 0.6966 0.2289 0.5502; neighbours 1 Si at 1.59 Å, 2 Mg at 1.96–2.24 Å
Volume 255.8 Å³ per formula unit, formation energy -1348 kcal/mol
=====
“I want to be there for people,” Cameron said. “I want to be able to work in an environment where I can help people, especially kids and teenagers, grow and just be there for them.”
If psychology is calling to you, come visit us here at Cornerstone and plan a meeting with one of our amazing psychology professors. Or, if you are still searching for a field of study, take our Find Me a Major quiz to explore what majors could be a good fit for you.